Covid US: Fauci says some rapid tests might be INACCURATE and unable to regularly detect Omicron

Some of the rapid at-home Covid tests Americans use can not pick up the new Omicron variant, Dr Anthony Fauci, America’s top infectious disease expert, said.

Fauci, the director of the National Institute of Allergies and Infectious Disease, told the U.S. Chamber of Commerce Foundation that his team currently is investigating available rapid tests to determine which are not as accurate for the new strain, with mixed results. 

He does note that PCR tests, often considered the ‘gold standard’ for Covid testing, as still accurate for Omicron, and that he believes a majority of rapid tests can accurately detect the variant.

While the prospect of inaccurate tests is worrying, it would not affect official sequencing of the variant. 

The U.S. only sequences PCR positive tests – which in itself is concerning to some officials – so there are no tests that would otherwise be included in official figures that are being missed.

The highly infectious variant being able to evade these tests is still concerning, though, as many use them before attending large events, and in some localities a recent negative test can serve as enough to avoid vaccine mandates. 

People who may otherwise believe they are in a Covid-free environment might be unknowingly exposed to the virus, which is predicted to sweep the US in the coming weeks after causing record cases in the United Kingdom this week. 

Dr Anthony Fauci (pictured) told the U.S. Chamber of Commerce Foundation on Thursday that NIAID is investigating whether certain rapid antigen tests are unable to detect the Omicron variant

Rapid Covid tests are often used by people hoping to test before large events, or by employers or schools to prevent spread in their facilities. If the tests can not find the new variant, it can quickly spread in environments that people believe are safe. Pictured: A woman in New York City, New York, collects a sample for a Covid tests on December 16

Rapid Covid tests are often used by people hoping to test before large events, or by employers or schools to prevent spread in their facilities. If the tests can not find the new variant, it can quickly spread in environments that people believe are safe. Pictured: A woman in New York City, New York, collects a sample for a Covid tests on December 16

‘We’re getting preliminary information that not all of the diagnostic tests will be accurate with Omicron,’ Fauci said on Thursday.

‘Some, and many of the commonly used ones appear to pick up and detect Omicron quite well, we’re hearing. We’re in the process of doing large screening to determine which of these antigen point of care, rapid tests, still maintain their accuracy of diagnosis. 

‘But clearly there are some that don’t. We’re trying to find out those that don’t reflect an accurate result. And if we do, make sure that those tests are not used to diagnose Omicron.’ 

Rapid tests that are unable to detect the Omicron variant make for a worrying prospect, because of false results that could potentially lull people into a false sense of security. 

Health experts often recommend for people to use rapid tests before attending events like family gatherings, weddings, concerts and more.

Some events also allow a person to show a recent negative test in lieu of proof of vaccine.

If people are using the rapid tests that can not find Omicron, though, then events where people may drop their guard assuming everything is safe could potentially be exposing everyone to the virus. 

Crystal structures (calculated, from a machine-learned potential, ±0.05 eV/atom)

### Na7Ni17O24
Space group P-1 (No. 2), 48 atoms in the conventional cell
Cell: a = 5.919 Å, b = 5.927 Å, c = 14.552 Å, α = 90.46 °, β = 90.60 °, γ = 118.93 °
Na ×2 at 0.6610 0.3180 0.1695
Na ×1 at 0.0000 0.0000 0.5000
Na ×2 at 0.1679 0.8332 0.6654
Na ×2 at 0.3375 0.1788 0.8346
Ni ×2 at 0.8322 0.6722 0.3312
Ni ×1 at 0.0000 0.0000 0.0000
Ni ×2 at 0.6692 0.3359 0.6649
Ni ×2 at 0.8418 0.6774 0.8322
Ni ×1 at 0.5000 0.5000 0.0000
Ni ×1 at 0.0000 0.5000 0.0000
Ni ×2 at 0.3284 0.1611 0.3341
Ni ×1 at 0.0000 0.5000 0.5000
Ni ×2 at 0.1625 0.8263 0.1669
Ni ×1 at 0.5000 0.5000 0.5000
Ni ×1 at 0.5000 0.0000 0.0000
Ni ×1 at 0.5000 0.0000 0.5000
O ×2 at 0.7961 0.6250 0.5823
O ×2 at 0.8509 0.6548 0.0731
O ×2 at 0.9789 0.0035 0.7496
O ×2 at 0.6513 0.3488 0.4261
O ×2 at 0.6956 0.3521 0.9242
O ×2 at 0.1476 0.8421 0.9269
O ×2 at 0.4726 0.4973 0.2642
O ×2 at 0.8227 0.1874 0.5884
O ×2 at 0.9638 0.4753 0.7434
O ×2 at 0.6942 0.8483 0.9239
O ×2 at 0.3714 0.1932 0.5872
O ×2 at 0.4565 0.9572 0.2612
Volume 446.8 Å³ per formula unit, formation energy -1.316 eV/atom

### Na8Ga3NbSi4P2O24
Space group P1 (No. 1), 126 atoms in the conventional cell
Cell: a = 8.838 Å, b = 8.853 Å, c = 21.371 Å, α = 90.32 °, β = 90.10 °, γ = 119.91 °
Na: neighbours 6 to 8 O at 2.28–3.04 Å
Nb: neighbours 6 O at 1.88–2.10 Å
Ga: neighbours 6 O at 1.86–2.26 Å
Si: neighbours 4 O at 1.59–1.67 Å
P: neighbours 4 O at 1.52–1.57 Å
O: neighbours 0 to 1 P at 1.52–1.57 Å, 0 to 1 Ga at 1.86–2.26 Å, 1 to 3 Na at 2.28–3.04 Å, 0 to 1 Si at 1.59–1.67 Å, 0 to 1 Nb at 1.88–2.10 Å
Volume 483.1 Å³ per formula unit, formation energy -2.631 eV/atom

### CrV3O8
Space group P1 (No. 1), 12 atoms in the conventional cell
Cell: a = 5.662 Å, b = 5.711 Å, c = 5.796 Å, α = 61.71 °, β = 61.27 °, γ = 60.73 °
V ×1 at 0.5093 0.4523 0.4595
V ×1 at 0.9505 0.5349 0.5098
V ×1 at 0.0485 0.9876 0.5274
Cr ×1 at 0.0097 0.4941 0.0046
O ×1 at 0.2027 0.2788 0.2815
O ×1 at 0.2387 0.7486 0.7467
O ×1 at 0.2465 0.7398 0.2950
O ×1 at 0.2481 0.2947 0.7246
O ×1 at 0.7424 0.2827 0.6930
O ×1 at 0.7372 0.7002 0.2737
O ×1 at 0.8002 0.7415 0.7296
O ×1 at 0.7662 0.2450 0.2546
Volume 136.2 Å³ per formula unit, formation energy -2.244 eV/atom

### BaLa4Mn5O15
Space group C2/m (No. 12), 50 atoms in the conventional cell
Cell: a = 16.456 Å, b = 5.494 Å, c = 6.722 Å, β = 105.77 °
Ba ×2 at 0.5000 0.5000 0.0000
La ×4 at 0.5989 0.0000 0.4037
La ×4 at 0.7002 0.5000 0.7978
Mn ×4 at 0.7011 0.5000 0.2997
Mn ×4 at 0.8997 0.5000 0.1010
Mn ×2 at 0.5000 0.5000 0.5000
O ×4 at 0.7500 0.2500 0.5000
O ×8 at 0.8420 0.7448 0.9018
O ×8 at 0.9493 0.2567 0.3095
O ×4 at 0.8038 0.5000 0.2157
O ×4 at 0.8963 0.0000 0.5911
O ×2 at 0.5000 0.0000 0.0000
Volume 292.4 Å³ per formula unit, formation energy -2.902 eV/atom

### Tb2Ni2Sn
Space group Immm (No. 71), 10 atoms in the conventional cell
Cell: a = 4.259 Å, b = 5.574 Å, c = 8.328 Å
Tb ×4 at 0.5000 0.5000 0.2032
Ni ×4 at 0.0000 0.7157 0.0000
Sn ×2 at 0.5000 0.0000 0.0000
Volume 98.9 Å³ per formula unit, formation energy -0.644 eV/atom

### K2CaZrH16C8O24
Space group I-4 (No. 82), 104 atoms in the conventional cell
Cell: a = 11.301 Å, c = 8.756 Å
K ×2 at 0.0000 0.0000 0.5000
K ×2 at 0.0000 0.5000 0.2500
Ca ×2 at 0.0000 0.5000 0.7500
Zr ×2 at 0.5000 0.5000 0.5000
H ×8 at 0.9079 0.7479 0.5168
H ×8 at 0.8338 0.7540 0.3676
H ×8 at 0.7528 0.6666 0.1164
H ×8 at 0.7425 0.5924 0.2641
C ×8 at 0.9980 0.7789 0.7986
C ×8 at 0.0065 0.7321 0.9622
-- end --

Now that the Omicron variant is circulating in the U.S., having been sequenced 319 times in 36 states and Washington D.C. 

The real figure is likely higher, though, as the country only sequences a fraction of cases. Failures of these tests allow for Omicron to spread rapidly. 

Confirmed cases have jumped 32 per cent in the last 24 hours.  

Many Covid vaccine mandates have testing opt-out options, for example, that allow for a person to continue working a job in-person or taking part in other activities as long as they test negative.

Schools have also put these measures in place as an extra layer of protection.

There programs often use rapid response antigen tests. If a person positive with Omicron goes undetected, they could spread the highly transmissible, vaccine resistant, strain, quickly in a population that believes they are safe from the virus. 

~~~
## Relaxed crystal structures (calculated, ±0.05 eV/atom)

### AlC6
Space group C2 (No. 5), 14 atoms in the conventional cell
Cell: a = 7.513 Å, b = 9.699 Å, c = 3.411 Å, β = 98.53 °
Al ×2 at 0.5000 0.3830 0.0000
C ×4 at 0.7170 0.2753 0.1440
C ×4 at 0.3530 0.7141 0.2931
C ×2 at 0.5000 0.6398 0.5000
C ×2 at 0.5000 0.4981 0.5000
Volume 122.9 Å³ per formula unit, formation energy 1.000 eV/atom

### TiNi2Zn
Space group P4/mmm (No. 123), 4 atoms in the conventional cell
Cell: a = 3.007 Å, c = 5.633 Å
Ti ×1 at 0.0000 0.0000 0.0000
Zn ×1 at 0.0000 0.0000 0.5000
Ni ×2 at 0.5000 0.5000 0.7513
Volume 50.9 Å³ per formula unit, formation energy −0.361 eV/atom
Same arrangement of atoms: VFe2Al, MnIr2Ga, FeCoGa2, LiPt2Zn

### LiNiZn2
Space group Fm-3m (No. 225), 16 atoms in the conventional cell
Cell: a = 5.852 Å
Li ×4 at 0.5000 0.5000 0.5000
Zn ×8 at 0.2500 0.7500 0.2500
Ni ×4 at 0.5000 0.5000 0.0000
Volume 50.1 Å³ per formula unit, formation energy −0.232 eV/atom
Same arrangement of atoms: MgRh2Ga, MgIr2Ga, Mg2AgCd, TcPdAl2

### AlI3O9
Space group P6_3 (No. 173), 26 atoms in the conventional cell
Cell: a = 8.959 Å, c = 5.187 Å
Al ×2 at 0.6667 0.3333 0.5827
I ×6 at 0.3127 0.9772 0.7236
O ×6 at 0.5505 0.4190 0.3747
O ×6 at 0.8064 0.2887 0.8065
O ×6 at 0.1715 0.9556 0.9806
Volume 180.3 Å³ per formula unit, formation energy −0.928 eV/atom
Same arrangement of atoms: FeI3O9, InI3O9, GaI3O9

* * *

## Relaxed crystal structures (±1.2 kcal/mol per atom)

### Ti2C3N6
Space group C2/c (No. 15), 44 atoms in the conventional cell
Cell: a = 9.868 Å, b = 5.635 Å, c = 9.989 Å, β = 107.00 °
Ti ×8 at 0.4090 0.7485 0.4981; neighbours 6 N at 2.09–2.19 Å
C ×8 at 0.3436 0.0927 0.2559; neighbours 2 N at 1.22 Å
C ×4 at 0.5000 0.5566 0.2500; neighbours 2 N at 1.22 Å
N ×8 at 0.4043 0.0546 0.3790; neighbours 1 C at 1.22 Å, 2 Ti at 2.09–2.19 Å
N ×8 at 0.5207 0.5545 0.3768; neighbours 1 C at 1.22 Å, 2 Ti at 2.11–2.16 Å
N ×8 at 0.7126 0.1369 0.3679; neighbours 1 C at 1.22 Å, 2 Ti at 2.09–2.14 Å
Volume 132.8 Å³ per formula unit, formation energy -92 kcal/mol

---

### Gd5C6Cl3
Space group C2/m (No. 12), 56 atoms in the conventional cell
Cell: a = 21.437 Å, b = 3.699 Å, c = 15.204 Å, β = 122.73 °
Gd ×4 at 0.1710 0.0000 0.8788; neighbours 9 C at 2.36–2.69 Å, 1 Cl at 3.55 Å
Gd ×4 at 0.8330 0.0000 0.8914; neighbours 6 C at 2.36–2.67 Å, 2 Cl at 2.83 Å
Gd ×4 at 0.9921 0.5000 0.6021; neighbours 5 C at 2.40–2.61 Å, 3 Cl at 2.86–2.91 Å
Gd ×4 at 0.6642 0.5000 0.6383; neighbours 5 C at 2.29–2.69 Å, 3 Cl at 2.76–2.98 Å
Gd ×4 at 0.9940 0.5000 0.8871; neighbours 5 C at 2.40–2.61 Å, 3 Cl at 2.86–2.99 Å
C ×4 at 0.0374 0.0000 0.0300; neighbours 1 C at 1.35 Å, 5 Gd at 2.36–2.61 Å
C ×4 at 0.6966 0.0000 0.7758; neighbours 1 C at 1.31 Å, 5 Gd at 2.47–2.67 Å
C ×4 at 0.5377 0.5000 0.5285; neighbours 1 C at 1.36 Å, 5 Gd at 2.29–2.61 Å
C ×4 at 0.6239 0.0000 0.7268; neighbours 1 C at 1.31 Å, 5 Gd at 2.40–2.69 Å
C ×4 at 0.1250 0.5000 0.9601; neighbours 1 C at 1.32 Å, 5 Gd at 2.40–2.69 Å
C ×4 at 0.8019 0.5000 0.9812; neighbours 1 C at 1.32 Å, 5 Gd at 2.36–2.64 Å
Cl ×4 at 0.8287 0.5000 0.7470; neighbours 4 Gd at 2.83–2.99 Å
Cl ×4 at 0.6689 0.0000 0.5073; neighbours 3 Gd at 2.76–2.91 Å
Cl ×4 at 0.9739 0.0000 0.7304; neighbours 5 Gd at 2.86–3.55 Å
Volume 253.6 Å³ per formula unit, formation energy -348 kcal/mol

---

### Na4Zn2Nb2Si3S3O24
Space group P1 (No. 1), 114 atoms in the conventional cell
Cell: a = 8.754 Å, b = 8.774 Å, c = 22.031 Å, α = 90.25 °, β = 91.74 °, γ = 119.50 °
~~~

Nearly every aspect of rapid testing in America has been a problem at some point during the pandemic.

Unlike many other countries, people in the U.S. do not have regular access to rapid tests. They are in short supply and can be very expensive if used every day.

Earlier this month, White House Press Secretary Jen Psaki dismissed the idea of the U.S. government sending people tests in their homes to help fill some testing gaps, and was widely criticized for it.

The Food and Drug Administration, whose responsible for authorizing the tests so they can be used by consumers, has not helped either.  

Last month, it was reported that the agency is currently sitting on more than 3,000 applications for approval for rapid at-home tests. 

Its failure to approve them has limited the supply and options available the Americans.

When people can access at-home, rapid, testing, they often do not report their positive cases to health officials. This means that thousands of Covid cases may not be included in official counts.

Some Americans have gone to hospitals and other health centers to access these tests, that are supposed to be free when taken in those environments. 

There are reports that some have been hit with bills totaling in the thousands for the supposed-free tests, as the facility will charge them with ancillary fees as well.

Now, the White House is warning test manufacturers that there will be a surge in demand for the tests in the near future, and officials fear there will a shortage of all kinds of tests.